第4章 准备竞赛
作品:《遇见你,洋洋得懿》 早上到班里,桌子上有一张纸,一看竞赛报名表,3项一个人必报2项,这不是把刀架到脖子上吗?,强人所难,问了一下班长,大家都报那个多一点,班长说:“当然是汉字拼音和语文作文了,用你脚趾头想都是这。”可我跟其他同学不一样啊,我虽然是班里的语文课代表,但是确有一大弱点就是拼音不好,跟我唱歌五音不全有一拼,主要是音调太难掌控,一声平二声仰三声拐弯四声降完全搞不动,拼出来字的味道都变了,我自认为我的普通话很强,所以我是我们班为数不多的例外,别人都是因为英语是强项所以参加英语朗诵,而我就是因为拼音相比英语还烂,真让人头大,我参加了一个语文作文和英语朗诵。表一交上去,大格就跑了过来,大格:“你疯了,你是觉得你英式发音好还是美式发音好,你报英语朗诵。”冯懿:“她是觉得自己普式英语较强,不要拦她,别耽误了未来栋梁。”上课了,语文课,老师叫背书,趁着班里在背书,我:“同桌,我的好同桌,你说那一篇英语朗诵比较不说朗朗上口吧,就是能顺下来的,给推荐一篇呗,你也不想你同桌为此光荣牺牲成为全年级最大的笑话丢咱高一一班的脸吧。”冯懿:“你自己有没有读的稍微熟练的课文,或寓言故事。”我:“没有,我文化底蕴你还不门清,都快一学期同桌了,你见那篇文章我自己顺下来过。”冯懿:“得,得,我没必要跟你说这么多,唉,那个英语练习册第六单元那不是有个寓言故事,樊老师刚讲过,发音也讲了,你就朗诵那个吧。”我:“会不会太草率啊,显的不庄重。”我一扭头,冯懿脸都青了,冯懿:“你想要什么“庄重”。你说,周五就要读,你来的急吗?。”我一想也是哈今天都周三了,赶紧偷偷的把英语书翻出来,别人在背语文,我在偷摸补英语,悲惨,这篇也太逗了吧,老鼠爸爸嫁女儿,有点意思我:“he wanted to marry his daughter to the greatest person in the world. but, who was the greatest person in the world?
oh! the sun! he must be the greatest person in the world.
the mouse father went to talk to the sun.
“hello! mr. sun. i know you are the greatest person in the world.
would you marry my daughter?”
“what? i’m not the greatest person in the world. the greatest person is the cloud.
if he comes out, i’ll be covered.”
the mouse father went to talk to the cloud.
“hello! mr. cloud. i know you are the greatest person in the world.
would you marry my daughter?”
“what? i’m not the greatest person in the world. the greatest person is the wind.
if he comes out, i’ll be blown away.”
the mouse father went to talk to the wind.
Pasted in at this point: simulation data
____________
## Relaxed crystal structures (computed, machine-learned potential, ±0.05 eV/atom)

### RbAuF3
Space group Pm-3m (No. 221), 5 atoms in the conventional cell
Cell: a = 4.407 Å
Rb ×1 at 0.5000 0.5000 0.5000; neighbours 12 F at 3.12 Å
Au ×1 at 0.0000 0.0000 0.0000; neighbours 6 F at 2.20 Å
F ×3 at 0.5000 0.0000 0.0000; neighbours 2 Au at 2.20 Å, 4 Rb at 3.12 Å
Volume 85.6 Å³ per formula unit, formation energy -1.618 eV/atom
Same arrangement of atoms: BaFeO3, CuYbO3, BaBiO3, CsEuCl3

---

### Tb2Os3Si5
Space group P4/mnc (No. 128), 40 atoms in the conventional cell
Cell: a = 10.677 Å, c = 5.630 Å
Tb ×8 at 0.7651 0.9269 0.5000; neighbours 9 Si at 2.79–3.14 Å, 7 Os at 3.15–3.65 Å, 4 Tb at 3.71–4.04 Å
Si ×4 at 0.5000 0.5000 0.7466; neighbours 4 Os at 2.48 Å, 4 Tb at 2.99 Å
Si ×8 at 0.9729 0.3198 0.0000; neighbours 4 Os at 2.40–2.46 Å, 2 Si at 2.55 Å, 3 Tb at 2.79–3.00 Å
Si ×8 at 0.6716 0.1716 0.2500; neighbours 3 Os at 2.45–2.59 Å, 2 Si at 2.55 Å, 4 Tb at 3.13 Å
Os ×8 at 0.3532 0.3748 0.5000; neighbours 6 Si at 2.44–2.48 Å, 2 Os at 2.91 Å, 5 Tb at 3.15–3.65 Å
Os ×4 at 0.5000 0.0000 0.7500; neighbours 6 Si at 2.40–2.59 Å, 2 Os at 2.81 Å, 4 Tb at 3.26 Å
Volume 160.4 Å³ per formula unit, formation energy -0.719 eV/atom
Same arrangement of atoms: Tb2Mn3Si5, Ce2Re3Si5, U2Mn3Si5, Pr2Re3Si5

---

### FeO
Space group Fm-3m (No. 225), 8 atoms in the conventional cell
Cell: a = 4.289 Å
Fe ×4 at 0.0000 0.5000 0.0000; neighbours 6 O at 2.14 Å
O ×4 at 0.0000 0.5000 0.5000; neighbours 6 Fe at 2.14 Å
Volume 19.7 Å³ per formula unit, formation energy -1.366 eV/atom
Same arrangement of atoms: CaS, SmSe, BaSe, ZrS


# Crystal structures (calculated, machine-learned potential, ±6 kJ/mol per atom)

Ti2FeIr
Space group Fm-3m (No. 225), 16 atoms in the conventional cell
Cell: a = 6.093 Å
Ti ×8; neighbours 4 Ir at 2.64 Å, 4 Fe at 2.64 Å, 6 Ti at 3.05 Å
Fe ×4; neighbours 8 Ti at 2.64 Å, 6 Ir at 3.05 Å
Ir ×4; neighbours 8 Ti at 2.64 Å, 6 Fe at 3.05 Å
Volume 56.5 Å³ per formula unit, formation energy −240 kJ/mol
Same arrangement of atoms: YbLuPd2, Sc2CoCu, V2TcOs, ScZrCo2

---

Ba3ZnN2O
Space group P4/mmm (No. 123), 7 atoms in the conventional cell
Cell: a = 4.072 Å, c = 9.206 Å
Ba ×2; neighbours 1 O at 2.58 Å, 4 N at 2.88 Å
Ba ×1; neighbours 2 N at 2.76 Å, 4 O at 2.88 Å
Zn ×1; neighbours 2 N at 1.84 Å
N ×2; neighbours 1 Zn at 1.84 Å, 5 Ba at 2.76–2.88 Å
O ×1; neighbours 6 Ba at 2.58–2.88 Å
Volume 152.6 Å³ per formula unit, formation energy −807 kJ/mol

---

Pu2HgGe
Space group Fm-3m (No. 225), 16 atoms in the conventional cell
Cell: a = 7.278 Å
Pu ×8; neighbours 4 Ge at 3.15 Å, 4 Hg at 3.15 Å, 6 Pu at 3.64 Å
Hg ×4; neighbours 8 Pu at 3.15 Å
Ge ×4; neighbours 8 Pu at 3.15 Å
Volume 96.4 Å³ per formula unit, formation energy −192 kJ/mol
Same arrangement of atoms: Tm2RuAl, Y2CdAl, Nd2AgIn, Gd2ZnAl

---

HoTiClO3
Space group C2/m (No. 12), 24 atoms in the conventional cell
Cell: a = 9.685 Å, b = 3.880 Å, c = 9.744 Å, β = 106.80 °
Ho ×4; neighbours 4 O at 2.15–2.46 Å, 4 Cl at 2.80–3.09 Å
Ti ×4; neighbours 6 O at 1.83–2.10 Å
Cl ×4; neighbours 4 Ho at 2.80–3.09 Å
O ×4; neighbours 1 Ti at 1.86 Å, 2 Ho at 2.15 Å
O ×4; neighbours 3 Ti at 1.99–2.10 Å, 1 Ho at 2.46 Å
O ×4; neighbours 2 Ti at 1.83–2.04 Å, 1 Ho at 2.18 Å
Volume 87.6 Å³ per formula unit, formation energy −1971 kJ/mol

---

LiNbP2O7
Space group P2_1 (No. 4), 22 atoms in the conventional cell
Cell: a = 4.897 Å, b = 8.552 Å, c = 7.067 Å, β = 107.89 °
Li ×2; neighbours 4 O at 1.97–2.02 Å
____________
“hello! mr. wind. i know you are the greatest person in the world.
would you marry my daughter?”
“what? i’m not the greatest person in the world. the greatest person is the wall.
if he comes out, i’ll be stopped.”
/*
# Relaxed crystal structures (calculated, from a machine-learned potential, ±1.2 kcal/mol per atom)

### K3Hg
Space group C2 (No. 5), 8 atoms in the conventional cell
Cell: a = 11.048 Å, b = 6.391 Å, c = 6.387 Å, β = 125.16 °
K ×4; neighbours 4 Hg at 3.90–3.92 Å, 10 K at 3.91–4.52 Å
K ×2; neighbours 8 K at 3.91 Å
Hg ×2; neighbours 8 K at 3.90–3.92 Å
Volume 184.3 Å³ per formula unit, formation energy -2 kcal/mol

### K2MgZn2P6O18
Space group Pm (No. 6), 29 atoms in the conventional cell
Cell: a = 6.840 Å, b = 9.880 Å, c = 6.855 Å, β = 119.89 °
K ×2; neighbours 9 O at 2.75–3.33 Å
Mg ×1; neighbours 1 O at 2.58 Å
Zn ×2; neighbours 6 O at 2.06–2.17 Å
P ×1; neighbours 4 O at 1.48–1.62 Å
P ×1; neighbours 4 O at 1.48–1.62 Å
P ×1; neighbours 4 O at 1.49–1.60 Å
P ×1; neighbours 4 O at 1.48–1.62 Å
P ×1; neighbours 4 O at 1.48–1.60 Å
P ×1; neighbours 4 O at 1.48–1.61 Å
O ×2; neighbours 1 P at 1.48 Å, 1 Zn at 2.15 Å, 1 K at 2.76 Å
O ×2; neighbours 1 P at 1.48 Å, 1 Zn at 2.17 Å, 1 K at 2.77 Å
O ×2; neighbours 1 P at 1.48 Å, 1 Zn at 2.07 Å, 1 K at 3.30 Å
O ×2; neighbours 1 P at 1.48 Å, 1 Zn at 2.16 Å, 1 K at 2.75 Å
O ×2; neighbours 1 P at 1.49 Å, 1 Zn at 2.06 Å, 1 K at 3.33 Å
O ×2; neighbours 1 P at 1.48 Å, 1 Zn at 2.06 Å, 1 K at 3.27 Å
O ×1; neighbours 2 P at 1.60–1.62 Å, 2 K at 3.20 Å
O ×1; neighbours 2 P at 1.60–1.62 Å, 2 K at 3.17 Å
O ×1; neighbours 2 P at 1.59–1.60 Å
O ×1; neighbours 2 P at 1.60–1.62 Å, 2 K at 3.20 Å
O ×1; neighbours 2 P at 1.58–1.60 Å
O ×1; neighbours 2 P at 1.59–1.61 Å, 1 Mg at 2.58 Å
Volume 401.6 Å³ per formula unit, formation energy -1478 kcal/mol

* * *

Relaxed crystal structure (computed, machine-learned potential, ±0.15 kcal/mol per atom)

### Pt
Space group Fm-3m (No. 225), 4 atoms in the conventional cell
Cell: a = 3.910 Å
Pt ×4 at 0.0000 0.0000 0.0000; neighbours 12 Pt at 2.76 Å
Volume 14.9 Å³ per formula unit, formation energy 0 kcal/mol
Same arrangement of atoms: Zn, Ga, Nd, Y

* * *

# Relaxed crystal structure (calculated, machine-learned potential, ±0.03 eV/atom)

### BaSr7Co5Cu3O20
Space group P1 (No. 1), 144 atoms in the conventional cell
Cell: a = 10.885 Å, b = 10.896 Å, c = 17.689 Å, α = 107.70 °, β = 107.83 °, γ = 90.16 °
Ba: neighbours 9 to 10 O at 2.60–3.11 Å
Sr: neighbours 9 to 10 O at 2.40–3.36 Å
Co: neighbours 4 to 6 O at 1.72–2.37 Å
Cu: neighbours 4 O at 1.83–2.02 Å
O: neighbours 0 to 2 Co at 1.72–2.37 Å, 1 to 4 Sr at 2.40–3.36 Å, 0 to 3 Ba at 2.60–3.11 Å, 0 to 2 Cu at 1.83–2.02 Å
Volume 473.0 Å³ per formula unit, formation energy -1.936 eV/atom

* * *

# Relaxed crystal structures (±1.2 kcal/mol per atom)

### Lu7Pd2Te2
Space group Imm2 (No. 44), 22 atoms in the conventional cell
Cell: a = 3.864 Å, b = 15.162 Å, c = 9.410 Å
Lu ×4 at 0.0000 0.8151 0.3732; neighbours 3 Pd at 2.79–3.09 Å, 1 Te at 3.10 Å, 10 Lu at 3.44–3.86 Å
Lu ×2 at 0.0000 0.5000 0.9974; neighbours 3 Te at 3.15–3.22 Å, 12 Lu at 3.60–4.37 Å, 2 Pd at 3.66 Å
Lu ×4 at 0.0000 0.3703 0.5829; neighbours 2 Pd at 2.80 Å, 3 Te at 3.02–3.10 Å, 10 Lu at 3.44–4.37 Å
Lu ×4 at 0.5000 0.6423 0.2321; neighbours 3 Pd at 2.85–3.67 Å, 2 Te at 3.07 Å, 11 Lu at 3.44–4.32 Å
Te ×2 at 0.0000 0.5000 0.3394; neighbours 7 Lu at 3.02–3.22 Å
Te ×2 at 0.5000 0.5000 0.7331; neighbours 8 Lu at 3.10–3.15 Å
Pd ×4 at 0.5000 0.7629 0.5701; neighbours 9 Lu at 2.79–3.67 Å
Volume 275.7 Å³ per formula unit, formation energy -229 kcal/mol

### ZrH27C8N2Cl5O2
Space group P2_12_12_1 (No. 19), 180 atoms in the conventional cell
Cell: a = 7.061 Å, b = 14.159 Å, c = 18.953 Å
*/
-- end --
the mouse father went to talk to the wall.
“hello! mr. wall. i know you are the greatest person in the world.
would you marry my daughter?”
“what? i’m not the greatest person in the world. the greatest person is you, the mouse.”
“the greatest person in the world is … mouse?”
“yes, the greatest person in the world is mouse. see? if mouse comes out, i’ll be bit!”
the mouse father was very happy.
he finally knew mouse was the greatest person in the world.
he would marry his daughter to the handsome mouse next door.
”神仙剧情,英语句子也是来回重复,只改变了名词,就这样,我那一天,脑子里都是“毛丝”老鼠。左右的同学都在我的洗脑下都会了这篇小故事,只不过都无情的嘲笑了我的发音,头疼啊!。我:“冯同学,冯同学,听闻你热心助人,帮张同学一个小小忙,不能拒绝,你就听我读,然后帮我纠正发音就行了。”冯懿:“读。我:“once 0n a time。”冯懿:“打住,你第一句就没感情,太平了,懂。”我:“那要怎么读。小声一点吗?。”冯懿:“语序慢一点,自然一点,到后面稍微重一点,还有人家这是嫁女儿,欢快一点,你读的跟抢新娘一样。”回家多听一下网上别人标准发音。我:“。。。。。。。”被冯懿怼的没脾气,不过确实是我的问题,英语这搞定了,晚上还有语文作文头疼,待想一想大概出那个范围的题目,回去翻翻例文。